Drawing Feelings

Organization: NYU ITP

Category: Website

URL: Drawing Feelings

Team: Myself

Role: UX Research, Design & Implementation of the visualization and website, user testing.

Date: May 2017


'Drawing Feelings' is a data visualization website that tells the story of my every day feelings through daily drawings of objects that represent my feelings. This was my thesis project at NYU ITP.


I started my research by doing an anonymous survey and 80 people responded. I asked them how much are they in doubt when creating something. Most of the people did feel in doubt and chose the middle response, value 3 or 4. On purpose I didn’t leave a middle 3.5 so people can’t chose the middle point.

Anonymous survey vs. public tweets

In the anonymous survey I asked people if they ever feel in doubt and if so, in which situation. Turns out, people feel doubt in all their major aspects of life: taxes, medical bills, if God is real, to get married or not, about calling themselves an artist or if their art is worthy. So I decided to take a closer look at the artists' doubt about one's art. So I pulled out tweets that use the word "doubt" and compared the results with the survey I took. Tweets were all “I never doubt myself, I always trust myself”. It was clear to me that we live in two different worlds: The Outside World (social platforms) where we act and feel based on the society's norms and an Inside World (anonymous survey) where we hide how we feel from the world.

How can you draw feelings?

Then I decided to look closely into my own feelings to reinforce my findings about Inside and Outside Worlds and to do so, I set up drawing rules. But then I asked myself how can one draw feelings? This was the starting point for this project.

Daily Drawings for 30 days

For the next 30 days I drew my ‘feelings as objects in the Inside and Outside Worlds.

My Own Drawings

Here are all my 30 drawings that I did from February 19th - March 18th 2017.

I invited people to draw their feelings as objects in the World Outside and Inside and here is what they drew.

People’s Drawings

Creating an API

Pasted in at this point: simulation data
## Relaxed crystal structures (calculated, machine-learned potential, ±0.07 eV per atom)

### SrMg
Space group Amm2 (No. 38), 12 atoms in the conventional cell
Cell: a = 5.328 Å, b = 10.781 Å, c = 8.184 Å
Sr ×2; neighbours 6 Mg at 3.64–3.91 Å, 8 Sr at 4.30–4.47 Å
Sr ×4; neighbours 6 Mg at 3.47–3.65 Å, 7 Sr at 4.25–4.47 Å
Mg ×4; neighbours 3 Mg at 3.12–3.15 Å, 6 Sr at 3.55–3.91 Å
Mg ×2; neighbours 4 Mg at 3.15 Å, 6 Sr at 3.47–3.75 Å
Volume 78.3 Å³ per formula unit, formation energy 0.01 eV per formula unit

### U6Fe5Al8Si5
Space group Immm (No. 71), 48 atoms in the conventional cell
Cell: a = 4.094 Å, b = 11.633 Å, c = 17.676 Å
U ×4; neighbours 4 Si at 2.90 Å, 4 Al at 2.93–3.09 Å, 8 Fe at 3.35–4.11 Å, 4 U at 3.68–4.09 Å
U ×8; neighbours 3 Fe at 2.74–2.96 Å, 6 Al at 2.84–3.08 Å, 3 Si at 2.87–3.09 Å, 5 U at 3.68–4.39 Å
Al ×4; neighbours 4 Al at 2.79–2.87 Å, 4 U at 2.98 Å
Al ×4; neighbours 2 Fe at 2.53 Å, 4 Si at 2.60 Å, 1 Al at 2.97 Å, 4 U at 3.08 Å
Al ×4; neighbours 2 Fe at 2.53 Å, 2 Al at 2.79 Å, 4 U at 2.84–2.93 Å
Al ×4; neighbours 4 Si at 2.70–2.80 Å, 2 Al at 2.87 Å, 4 U at 3.01 Å
Fe ×8; neighbours 1 Si at 2.40 Å, 1 Al at 2.53 Å, 2 Fe at 2.53 Å, 6 U at 2.74–4.11 Å
Fe ×2; neighbours 4 Si at 2.35 Å, 4 Al at 2.53 Å, 4 U at 3.39 Å
Si ×8; neighbours 2 Fe at 2.35–2.40 Å, 3 Al at 2.60–2.70 Å, 4 U at 2.87–2.90 Å
Si ×2; neighbours 4 Al at 2.80 Å, 4 U at 3.09 Å
Volume 420.9 Å³ per formula unit, formation energy -3.35 eV per formula unit

### LaH3CSO7
Space group P4_1 (No. 76), 52 atoms in the conventional cell
Cell: a = 6.974 Å, c = 11.740 Å
La ×4; neighbours 9 O at 2.41–2.79 Å
H ×4; neighbours 1 C at 1.09 Å
H ×4; neighbours 1 O at 0.97 Å
H ×4; neighbours 1 O at 0.97 Å
C ×4; neighbours 1 H at 1.09 Å, 2 O at 1.25 Å
S ×4; neighbours 4 O at 1.46–1.48 Å
O ×4; neighbours 1 S at 1.47 Å, 1 La at 2.49 Å
O ×4; neighbours 1 S at 1.48 Å, 1 La at 2.53 Å
O ×4; neighbours 1 S at 1.46 Å, 1 La at 2.41 Å
O ×4; neighbours 1 S at 1.47 Å, 1 La at 2.56 Å
O ×4; neighbours 1 C at 1.25 Å, 2 La at 2.59–2.79 Å
O ×4; neighbours 1 C at 1.27 Å, 2 La at 2.57–2.68 Å
O ×4; neighbours 2 H at 0.97 Å, 1 La at 2.52 Å
Volume 142.8 Å³ per formula unit, formation energy -24.43 eV per formula unit
Same arrangement of atoms: CeH3CSO7, PrH3CSO7

### YbAcZn2
Space group Fm-3m (No. 225), 16 atoms in the conventional cell
Cell: a = 7.542 Å
Ac ×4; neighbours 8 Zn at 3.27 Å, 6 Yb at 3.77 Å, 12 Ac at 5.33 Å
Yb ×4; neighbours 8 Zn at 3.27 Å, 6 Ac at 3.77 Å
Zn ×8; neighbours 4 Ac at 3.27 Å, 4 Yb at 3.27 Å
Volume 107.2 Å³ per formula unit, formation energy -1.02 eV per formula unit
Same arrangement of atoms: CaPmPt2

### TiSn2V3P6O24
Space group P1 (No. 1), 36 atoms in the conventional cell
Cell: a = 8.309 Å, b = 8.333 Å, c = 9.031 Å, α = 62.60 °, β = 62.80 °, γ = 60.14 °
Ti ×1; neighbours 6 O at 1.87–1.97 Å
V ×1; neighbours 6 O at 1.90–2.07 Å
V ×1; neighbours 6 O at 1.90–2.13 Å
V ×1; neighbours 6 O at 1.81–1.96 Å
Sn ×1; neighbours 3 O at 2.22 Å
Sn ×1; neighbours 5 O at 2.23–2.92 Å
P ×1; neighbours 4 O at 1.51–1.55 Å
P ×1; neighbours 4 O at 1.50–1.56 Å
P ×1; neighbours 4 O at 1.51–1.56 Å
P ×1; neighbours 4 O at 1.51–1.56 Å
P ×1; neighbours 4 O at 1.51–1.54 Å
P ×1; neighbours 4 O at 1.52–1.54 Å
O ×1; neighbours 1 P at 1.50 Å, 1 V at 1.95 Å
O ×1; neighbours 1 P at 1.51 Å, 1 V at 1.96 Å
O ×1; neighbours 1 P at 1.52 Å, 1 V at 1.90 Å
O ×1; neighbours 1 P at 1.55 Å, 1 V at 2.13 Å, 1 Sn at 2.22 Å
O ×1; neighbours 1 P at 1.51 Å, 1 Ti at 1.97 Å

I entered my feelings every day in a database and created an API. Using this API I created a visualization.

CSS Animation

I traced my drawings in Illustrator and animated some of the objects in the drawings.


"Drawing Feelings" is a personal journey of finding my inside and outside worlds through daily drawings of objects that represent my feelings. World Inside represents how we feel in society and World Inside represents how we really feel and what we hide from the world. The story begins on Feb 19th and ends on March 20th 2017. This was my thesis project at NYU ITP.

Data Visualization

Using this data, I made a visualization. The visualization I chose to make is a comparison of my Outside and Inside Worlds.

PtBi polymorphs (computed, ±1.3 kJ/mol)

a) P6_3/mmc, 44.3 Å³ per formula unit, energy above the lowest 0.0 kJ/mol
   Bi: 6 Pt at 2.84 Å
   Pt: 2 Pt at 2.76 Å, 6 Bi at 2.84 Å
b) P6_3/mmc, 44.1 Å³ per formula unit, energy above the lowest 60.8 kJ/mol
   Bi: 6 Pt at 2.84 Å, 6 Bi at 3.67 Å
   Pt: 6 Bi at 2.84 Å

* * *

Relaxed crystal structures (±5 kJ/mol per atom)

### Pt3Bi
Space group I4/mmm (No. 139), 8 atoms in the conventional cell
Cell: a = 4.067 Å, c = 8.289 Å
Bi ×2 at 0.5000 0.5000 0.5000; neighbours 12 Pt at 2.88–2.90 Å
Pt ×4 at 0.0000 0.5000 0.2500; neighbours 8 Pt at 2.88–2.90 Å, 4 Bi at 2.90 Å
Pt ×2 at 0.0000 0.0000 0.5000; neighbours 4 Bi at 2.88 Å, 8 Pt at 2.90 Å
Volume 68.6 Å³ per formula unit, formation energy 40 kJ/mol

### Na2Mg4Hf4SiS11O48
Space group P1 (No. 1), 210 atoms in the conventional cell
Cell: a = 8.695 Å, b = 15.061 Å, c = 22.159 Å, α = 89.97 °, β = 89.81 °, γ = 90.00 °
Na: neighbours 5 to 6 O at 2.20–2.68 Å
Hf: neighbours 6 O at 1.86–2.20 Å
Mg: neighbours 6 O at 1.91–2.14 Å
Si: neighbours 4 O at 1.56–1.67 Å
S: neighbours 4 O at 1.43–1.53 Å
O: neighbours 0 to 1 S at 1.43–1.53 Å, 0 to 1 Mg at 1.91–2.14 Å, 0 to 1 Hf at 1.86–2.20 Å, 0 to 1 Si at 1.56–1.67 Å, 0 to 1 Na at 2.20–2.68 Å
Volume 967.3 Å³ per formula unit, formation energy -15529 kJ/mol

### Na3ScSn3P6O24
Space group P1 (No. 1), 111 atoms in the conventional cell
Cell: a = 8.669 Å, b = 8.698 Å, c = 22.096 Å, α = 89.86 °, β = 89.96 °, γ = 60.12 °
Na: neighbours 6 to 8 O at 2.33–2.87 Å
Sc: neighbours 6 O at 1.99–2.16 Å
Sn: neighbours 6 O at 1.98–2.06 Å
P: neighbours 4 O at 1.50–1.56 Å
O: neighbours 1 P at 1.50–1.56 Å, 0 to 1 Sc at 1.99–2.16 Å, 0 to 2 Na at 2.33–2.87 Å, 0 to 1 Sn at 1.98–2.06 Å
Volume 481.5 Å³ per formula unit, formation energy -9127 kJ/mol

### Pb5Te4Se
Space group I4/mmm (No. 139), 20 atoms in the conventional cell
Cell: a = 4.502 Å, c = 31.783 Å
Te ×4 at 0.5000 0.5000 0.4000; neighbours 6 Pb at 3.18–3.22 Å
Te ×4 at 0.0000 0.0000 0.3020; neighbours 6 Pb at 3.18–3.26 Å
Pb ×4 at 0.0000 0.0000 0.2013; neighbours 6 Te at 3.18–3.22 Å
Pb ×4 at 0.0000 0.0000 0.4046; neighbours 1 Se at 3.03 Å, 5 Te at 3.19–3.26 Å
Pb ×2 at 0.5000 0.5000 0.5000; neighbours 2 Te at 3.18 Å, 4 Se at 3.18 Å
Se ×2 at 0.5000 0.5000 0.0000; neighbours 6 Pb at 3.03–3.18 Å
Volume 322.0 Å³ per formula unit, formation energy -354 kJ/mol

### V6OsSi
Space group Pm-3 (No. 200), 8 atoms in the conventional cell
Cell: a = 4.740 Å
V ×6 at 0.5000 0.0000 0.2504; neighbours 10 V at 2.37–2.90 Å, 2 Si at 2.65 Å, 2 Os at 2.65 Å
Si ×1 at 0.5000 0.5000 0.5000; neighbours 12 V at 2.65 Å
Os ×1 at 0.0000 0.0000 0.0000; neighbours 12 V at 2.65 Å
Volume 106.5 Å³ per formula unit, formation energy -280 kJ/mol

### Na2BaFe4F12
Space group P1 (No. 1), 19 atoms in the conventional cell
Cell: a = 6.893 Å, b = 6.899 Å, c = 6.927 Å, α = 110.00 °, β = 109.41 °, γ = 108.75 °
Ba ×1 at 0.0001 0.9989 0.9979; neighbours 12 F at 2.73–2.85 Å
Na ×1 at 0.4409 0.9426 0.5014; neighbours 6 F at 2.28–2.50 Å
Na ×1 at 0.5041 0.5486 0.0485; neighbours 6 F at 2.30–2.66 Å
Fe ×1 at 0.0001 0.0068 0.5038; neighbours 6 F at 1.98–2.13 Å
Fe ×1 at 0.5006 0.4952 0.5032; neighbours 6 F at 1.97–2.12 Å
Fe ×1 at 0.9931 0.4959 0.9958; neighbours 6 F at 2.01–2.11 Å
Fe ×1 at 0.5012 0.0053 0.0046; neighbours 6 F at 2.00–2.10 Å
F ×1 at 0.7092 0.1870 0.8987; neighbours 2 Fe at 2.07 Å, 1 Na at 2.30 Å, 1 Ba at 2.75 Å
F ×1 at 0.2938 0.8019 0.0981; neighbours 2 Fe at 2.09–2.11 Å, 2 Na at 2.32–2.61 Å, 1 Ba at 2.81 Å


NYU ITP Thesis

I presented ‘Drawing Feelings’ in 2017 at NYU ITP as my thesis to a live audience.


There are always two worlds inside us: what we show to the world and what we don’t show. Make your worlds meet in the middle. “I hope that you combine that edgy mixture of self-confidence and doubt. I hope that you have enough self-confidence to try new things and enough self-doubt to question”. Red Burns, Founder of NYU ITP.


Diagnostic Outcome Rates

